Keep only the lines further on with "Cell".

## Crystal structures (computed, from a machine-learned potential, ±0.7 kcal/mol per atom)

### SrMn2V2O8
Space group I4_1cd (No. 110), 104 atoms in the conventional cell
Cell: a = 12.387 Å, c = 8.659 Å
Sr ×8 at 0.5000 0.5000 0.2540; neighbours 10 O at 2.62–3.02 Å
Mn ×16 at 0.3308 0.3323 0.9603; neighbours 6 O at 2.10–2.20 Å
V ×16 at 0.7646 0.5791 0.3275; neighbours 4 O at 1.68–1.74 Å
O ×16 at 0.1402 0.4985 0.7403; neighbours 1 V at 1.72 Å, 1 Mn at 2.12 Å, 2 Sr at 2.68–2.87 Å
O ×16 at 0.8433 0.1665 0.7126; neighbours 1 V at 1.74 Å, 2 Mn at 2.15–2.17 Å, 1 Sr at 2.86 Å
O ×16 at 0.1540 0.6858 0.4512; neighbours 1 V at 1.73 Å, 2 Mn at 2.10–2.20 Å, 1 Sr at 3.02 Å
O ×16 at 0.3234 0.4993 0.9215; neighbours 1 V at 1.68 Å, 1 Mn at 2.10 Å, 1 Sr at 2.62 Å
Volume 166.1 Å³ per formula unit, formation energy -774 kcal/mol

### Sr2MnWO6
Space group Fm-3m (No. 225), 40 atoms in the conventional cell
Cell: a = 8.005 Å
Sr ×8 at 0.7500 0.2500 0.7500; neighbours 12 O at 2.83 Å
Mn ×4 at 0.5000 0.5000 0.0000; neighbours 6 O at 2.10 Å
W ×4 at 0.0000 0.0000 0.5000; neighbours 6 O at 1.91 Å
O ×24 at 0.7619 0.0000 0.5000; neighbours 1 W at 1.91 Å, 1 Mn at 2.10 Å, 4 Sr at 2.83 Å
Volume 128.2 Å³ per formula unit, formation energy -646 kcal/mol
Same arrangement of atoms: Rb2HgBiCl6, CsRb2SbCl6, Rb2NaTlCl6, Rb2AuIrF6

### Sr2MnWO6
Space group P2_1/c (No. 14), 20 atoms in the conventional cell
Cell: a = 5.646 Å, b = 5.659 Å, c = 9.767 Å, β = 125.24 °
Sr ×4 at 0.2461 0.0271 0.7506; neighbours 12 O at 2.51–3.29 Å
Mn ×2 at 0.5000 0.0000 0.5000; neighbours 6 O at 2.14 Å
W ×2 at 0.0000 0.0000 0.0000; neighbours 6 O at 1.92 Å
O ×4 at 0.1690 0.2686 0.9668; neighbours 1 W at 1.92 Å, 1 Mn at 2.15 Å, 4 Sr at 2.53–3.29 Å
O ×4 at 0.7644 0.2046 0.0315; neighbours 1 W at 1.92 Å, 1 Mn at 2.14 Å, 4 Sr at 2.53–3.28 Å
O ×4 at 0.2980 0.0122 0.2359; neighbours 1 W at 1.92 Å, 1 Mn at 2.14 Å, 4 Sr at 2.51–3.16 Å
Volume 127.4 Å³ per formula unit, formation energy -652 kcal/mol

### Sr2YMn2O7
Space group I2_12_12_1 (No. 24), 48 atoms in the conventional cell
Cell: a = 5.213 Å, b = 5.217 Å, c = 24.959 Å
Sr ×8 at 0.7470 0.5324 0.0752; neighbours 7 O at 2.55–3.02 Å
Y ×4 at 0.2419 0.0000 0.2500; neighbours 8 O at 2.19–2.65 Å
Mn ×8 at 0.2508 0.4921 0.1676; neighbours 5 O at 1.84–2.04 Å
O ×4 at 0.0000 0.7500 0.0002; neighbours 4 Sr at 2.55 Å
O ×4 at 0.0000 0.2500 0.1855; neighbours 2 Mn at 1.87 Å, 2 Y at 2.43 Å
O ×4 at 0.0000 0.2500 0.7954; neighbours 2 Mn at 2.03 Å, 2 Y at 2.19 Å
O ×4 at 0.5000 0.7500 0.1749; neighbours 2 Mn at 1.88 Å, 2 Y at 2.65 Å, 2 Sr at 3.02 Å
O ×4 at 0.5000 0.7500 0.8005; neighbours 2 Mn at 2.04 Å, 2 Y at 2.21 Å
O ×8 at 0.7549 0.0319 0.0942; neighbours 1 Mn at 1.84 Å, 4 Sr at 2.65–2.68 Å
Volume 169.7 Å³ per formula unit, formation energy -722 kcal/mol

### Sr2YMn2O7
Space group P2_1/m (No. 11), 24 atoms in the conventional cell
Cell: a = 5.468 Å, b = 5.396 Å, c = 10.054 Å, β = 105.42 °
Sr ×2 at 0.7522 0.7500 0.9990; neighbours 12 O at 2.55–2.93 Å
Sr ×2 at 0.5731 0.7500 0.6306; neighbours 9 O at 2.35–2.95 Å
Y ×2 at 0.0458 0.2500 0.6407; neighbours 9 O at 2.25–3.20 Å
Mn ×2 at 0.6498 0.2500 0.8035; neighbours 6 O at 1.91–1.94 Å
Mn ×2 at 0.1528 0.7500 0.8019; neighbours 6 O at 1.92–2.06 Å
O ×2 at 0.3874 0.7500 0.3908; neighbours 1 Mn at 1.91 Å, 2 Y at 2.31–3.20 Å, 3 Sr at 2.35–2.72 Å
O ×2 at 0.9809 0.2500 0.4099; neighbours 1 Mn at 2.06 Å, 3 Y at 2.25–2.74 Å, 2 Sr at 2.58–2.95 Å
O ×2 at 0.7136 0.2500 0.0012; neighbours 2 Mn at 1.92 Å, 4 Sr at 2.55–2.92 Å

Cell: a = 12.387 Å, c = 8.659 Å
Cell: a = 8.005 Å
Cell: a = 5.646 Å, b = 5.659 Å, c = 9.767 Å, β = 125.24 °
Cell: a = 5.213 Å, b = 5.217 Å, c = 24.959 Å
Cell: a = 5.468 Å, b = 5.396 Å, c = 10.054 Å, β = 105.42 °